# Task
Count the lines below that hold "PrIClO13".

# Data
## Relaxed crystal structures (calculated, ±0.03 eV per atom)

VNICl3
Space group P-1 (No. 2), 12 atoms in the conventional cell
Cell: a = 6.751 Å, b = 6.884 Å, c = 7.513 Å, α = 90.02 °, β = 97.54 °, γ = 116.65 °
V ×2 at 0.8861 0.6219 0.8197; neighbours 1 N at 1.62 Å, 4 Cl at 2.18–2.41 Å
I ×2 at 0.3446 0.0835 0.6709; neighbours 1 N at 2.00 Å
N ×2 at 0.0997 0.8285 0.7622; neighbours 1 V at 1.62 Å, 1 I at 2.00 Å
Cl ×2 at 0.3524 0.2516 0.1487; neighbours 1 V at 2.18 Å
Cl ×2 at 0.7233 0.4441 0.5483; neighbours 1 V at 2.25 Å
Cl ×2 at 0.9864 0.6524 0.1375; neighbours 2 V at 2.38–2.41 Å
Volume 154.3 Å³ per formula unit, formation energy −4.06 eV per formula unit

Nb3ICl6
Space group Pa-3 (No. 205), 80 atoms in the conventional cell
Cell: a = 12.481 Å
Nb ×24 at 0.0600 0.5436 0.6465; neighbours 4 Cl at 2.43–2.45 Å, 2 Nb at 2.89 Å, 1 I at 3.13 Å
I ×8 at 0.6272 0.6272 0.6272; neighbours 3 Nb at 3.13 Å
Cl ×24 at 0.1243 0.7215 0.6017; neighbours 2 Nb at 2.43–2.44 Å
Cl ×24 at 0.2440 0.4789 0.6207; neighbours 2 Nb at 2.43–2.45 Å
Volume 243.0 Å³ per formula unit, formation energy −13.75 eV per formula unit

IClO
Space group R-3 (No. 148), 54 atoms in the conventional cell
Cell: a = 15.955 Å, c = 6.291 Å
I ×18 at 0.8741 0.2676 0.8553; neighbours 2 O at 1.90–2.26 Å, 1 Cl at 2.39 Å
Cl ×18 at 0.9436 0.8220 0.1760; neighbours 1 I at 2.39 Å
O ×18 at 0.0634 0.7513 0.4514; neighbours 2 I at 1.90–2.26 Å
Volume 77.1 Å³ per formula unit, formation energy −0.47 eV per formula unit

IClO3
Space group P1 (No. 1), 5 atoms in the conventional cell
Cell: a = 4.437 Å, b = 4.452 Å, c = 4.908 Å, α = 94.88 °, β = 95.70 °, γ = 98.87 °
I ×1 at 0.9751 0.9781 0.0202; neighbours 3 O at 1.76–2.00 Å
Cl ×1 at 0.3787 0.3763 0.5182; neighbours 1 O at 1.69 Å
O ×1 at 0.5784 0.9835 0.0210; neighbours 1 I at 1.76 Å
O ×1 at 0.0879 0.0802 0.4252; neighbours 1 Cl at 1.69 Å, 1 I at 2.00 Å
O ×1 at 0.9799 0.5820 0.0154; neighbours 1 I at 1.76 Å
Volume 94.8 Å³ per formula unit, formation energy −0.15 eV per formula unit

PrIClO13
Space group P-1 (No. 2), 64 atoms in the conventional cell
Cell: a = 5.915 Å, b = 12.161 Å, c = 14.811 Å, α = 74.98 °, β = 83.26 °, γ = 89.93 °
Pr ×2 at 0.0267 0.1638 0.9634; neighbours 8 O at 2.28–2.79 Å
Pr ×2 at 0.5064 0.3357 0.0358; neighbours 8 O at 2.28–2.79 Å
I ×2 at 0.9777 0.4622 0.9048; neighbours 6 O at 1.74–2.15 Å, 1 I at 3.22 Å
I ×2 at 0.4215 0.0385 0.0953; neighbours 6 O at 1.74–2.16 Å, 1 I at 3.23 Å
Cl ×2 at 0.8085 0.3784 0.4398; neighbours 4 O at 1.41–1.48 Å
Cl ×2 at 0.2204 0.0907 0.5590; neighbours 4 O at 1.41–1.48 Å
O ×2 at 0.1231 0.2212 0.7676; neighbours 1 O at 1.21 Å, 1 Pr at 2.79 Å
O ×2 at 0.5128 0.2976 0.2296; neighbours 1 O at 1.20 Å, 1 Pr at 2.79 Å
O ×2 at 0.8998 0.1396 0.2484; neighbours 1 O at 1.21 Å
O ×2 at 0.6126 0.3926 0.7290; neighbours 1 O at 1.21 Å
O ×2 at 0.2632 0.1750 0.0804; neighbours 1 I at 1.88 Å, 2 Pr at 2.33–2.38 Å
O ×2 at 0.8122 0.3263 0.9180; neighbours 1 I at 1.88 Å, 2 Pr at 2.34–2.39 Å
O ×2 at 0.0616 0.1647 0.2823; neighbours 1 O at 1.21 Å
O ×2 at 0.6186 0.2901 0.7457; neighbours 1 O at 1.21 Å
O ×2 at 0.2217 0.3662 0.9326; neighbours 1 I at 1.87 Å, 2 Pr at 2.37–2.63 Å
O ×2 at 0.6808 0.1357 0.0650; neighbours 1 I at 1.88 Å, 2 Pr at 2.36–2.59 Å
O ×2 at 0.8951 0.4152 0.0551; neighbours 2 I at 1.93–2.15 Å, 1 Pr at 2.57 Å
O ×2 at 0.4255 0.0838 0.9444; neighbours 2 I at 1.92–2.16 Å, 1 Pr at 2.56 Å
O ×2 at 0.6872 0.5215 0.9182; neighbours 1 I at 1.87 Å, 2 Pr at 2.28–2.61 Å

# Answer
1